To do.
Copy the lines further on exactly.

Input.
Crystal structures of Li3Mo2P3O12 (calculated, ±13 kJ/mol)

a) C2/c, 237.7 Å³ per formula unit, energy above the lowest 49.3 kJ/mol
   Li: 4 O at 1.93–2.23 Å
   Mo: 6 O at 2.05–2.12 Å
   P: 4 O at 1.50–1.55 Å
   O: 1 P at 1.50–1.55 Å, 1 Mo at 2.05–2.12 Å, 0 to 2 Li at 1.93–2.23 Å
b) P2_1/c, 232.3 Å³ per formula unit, energy above the lowest 15.6 kJ/mol
   Li: 4 O at 1.90–2.14 Å
   Mo: 6 O at 2.02–2.15 Å
   P: 4 O at 1.50–1.56 Å
   O: 1 P at 1.50–1.56 Å, 0 to 2 Li at 1.90–2.14 Å, 1 Mo at 2.02–2.15 Å
c) P2_1/c, 226.7 Å³ per formula unit, energy above the lowest 9.6 kJ/mol
   Li: 4 to 5 O at 1.93–2.47 Å
   Mo: 6 O at 2.04–2.14 Å
   P: 4 O at 1.50–1.56 Å
   O: 1 P at 1.50–1.56 Å, 0 to 2 Li at 1.93–2.47 Å, 1 Mo at 2.04–2.14 Å
d) C2/m, 206.0 Å³ per formula unit, energy above the lowest 12.1 kJ/mol
   Li: 4 to 6 O at 1.88–2.23 Å
   Mo: 6 O at 2.05–2.13 Å
   P: 4 O at 1.50–1.57 Å
   O: 1 P at 1.50–1.57 Å, 0 to 2 Li at 1.88–2.23 Å, 0 to 2 Mo at 2.05–2.13 Å
e) R-3, 236.6 Å³ per formula unit, energy above the lowest 0.0 kJ/mol
   Li: 4 O at 1.91–2.11 Å
   Mo: 6 O at 2.05–2.14 Å
   P: 4 O at 1.49–1.57 Å
   O: 1 P at 1.49–1.57 Å, 0 to 2 Li at 1.91–2.11 Å, 1 Mo at 2.05–2.14 Å

Crystal structures of Li3Mo2P5O18 (±7 meV/atom)

1) P-1, 315.4 Å³ per formula unit, energy above the lowest 0 meV/atom; a = 6.515 Å, b = 9.476 Å, c = 10.326 Å, α = 97.3 °, β = 92.3 °, γ = 92.8 °
   Li: 4 O at 1.83–2.22 Å
   Mo: 6 O at 1.94–2.15 Å
   P: 4 O at 1.47–1.62 Å
   O: 1 to 2 P at 1.47–1.62 Å, 0 to 1 Mo at 1.94–2.15 Å, 0 to 2 Li at 1.83–2.22 Å

2) P-1, 317.6 Å³ per formula unit, energy above the lowest 1 meV/atom; a = 6.516 Å, b = 9.394 Å, c = 10.465 Å, α = 96.3 °, β = 92.9 °, γ = 92.3 °
   Li: 4 O at 1.86–2.24 Å
   Mo: 6 O at 1.92–2.15 Å
   P: 4 O at 1.48–1.62 Å
   O: 1 to 2 P at 1.48–1.62 Å, 0 to 2 Li at 1.86–2.24 Å, 0 to 1 Mo at 1.92–2.15 Å

Crystal structures of Mo2P3O13 (±3 kcal/mol)

a) P-1, 250.1 Å³ per formula unit, energy above the lowest 1.8 kcal/mol; a = 6.323 Å, b = 7.388 Å, c = 11.248 Å, α = 76.8 °, β = 86.4 °, γ = 78.0 °
   Mo: 6 O at 1.66–2.18 Å
   P: 4 O at 1.49–1.61 Å
   O: 0 to 1 Mo at 1.66–2.18 Å, 0 to 2 P at 1.49–1.61 Å
b) Cc, 269.7 Å³ per formula unit, energy above the lowest 4.7 kcal/mol; a = 10.647 Å, b = 14.455 Å, c = 8.703 Å, β = 126.3 °
   Mo: 6 O at 1.66–2.19 Å
   P: 4 O at 1.48–1.61 Å
   O: 0 to 2 P at 1.48–1.61 Å, 0 to 1 Mo at 1.66–2.19 Å
c) P2_1/c, 273.7 Å³ per formula unit, energy above the lowest 1.3 kcal/mol; a = 9.693 Å, b = 18.595 Å, c = 6.323 Å, β = 106.1 °
   Mo: 6 O at 1.65–2.21 Å
   P: 4 O at 1.48–1.61 Å
   O: 0 to 2 P at 1.48–1.61 Å, 0 to 1 Mo at 1.65–2.21 Å
d) P-1, 268.3 Å³ per formula unit, energy above the lowest 4.6 kcal/mol; a = 8.740 Å, b = 8.819 Å, c = 8.909 Å, α = 111.1 °, β = 105.6 °, γ = 110.2 °
   Mo: 6 O at 1.66–2.21 Å
   P: 4 O at 1.47–1.60 Å
   O: 0 to 2 P at 1.47–1.60 Å, 0 to 1 Mo at 1.66–2.21 Å
e) P2_1/c, 239.5 Å³ per formula unit, energy above the lowest 0.0 kcal/mol; a = 6.344 Å, b = 22.186 Å, c = 8.472 Å, β = 126.6 °
   Mo: 6 O at 1.66–2.16 Å
   P: 4 O at 1.49–1.62 Å
   O: 0 to 2 P at 1.49–1.62 Å, 0 to 1 Mo at 1.66–2.16 Å

Result.
Crystal structures of Li3Mo2P3O12 (calculated, ±13 kJ/mol)

a) C2/c, 237.7 Å³ per formula unit, energy above the lowest 49.3 kJ/mol
   Li: 4 O at 1.93–2.23 Å
   Mo: 6 O at 2.05–2.12 Å
   P: 4 O at 1.50–1.55 Å
   O: 1 P at 1.50–1.55 Å, 1 Mo at 2.05–2.12 Å, 0 to 2 Li at 1.93–2.23 Å
b) P2_1/c, 232.3 Å³ per formula unit, energy above the lowest 15.6 kJ/mol
   Li: 4 O at 1.90–2.14 Å
   Mo: 6 O at 2.02–2.15 Å
   P: 4 O at 1.50–1.56 Å
   O: 1 P at 1.50–1.56 Å, 0 to 2 Li at 1.90–2.14 Å, 1 Mo at 2.02–2.15 Å
c) P2_1/c, 226.7 Å³ per formula unit, energy above the lowest 9.6 kJ/mol
   Li: 4 to 5 O at 1.93–2.47 Å
   Mo: 6 O at 2.04–2.14 Å
   P: 4 O at 1.50–1.56 Å
   O: 1 P at 1.50–1.56 Å, 0 to 2 Li at 1.93–2.47 Å, 1 Mo at 2.04–2.14 Å
d) C2/m, 206.0 Å³ per formula unit, energy above the lowest 12.1 kJ/mol
   Li: 4 to 6 O at 1.88–2.23 Å
   Mo: 6 O at 2.05–2.13 Å
   P: 4 O at 1.50–1.57 Å
   O: 1 P at 1.50–1.57 Å, 0 to 2 Li at 1.88–2.23 Å, 0 to 2 Mo at 2.05–2.13 Å
e) R-3, 236.6 Å³ per formula unit, energy above the lowest 0.0 kJ/mol
   Li: 4 O at 1.91–2.11 Å
   Mo: 6 O at 2.05–2.14 Å
   P: 4 O at 1.49–1.57 Å
   O: 1 P at 1.49–1.57 Å, 0 to 2 Li at 1.91–2.11 Å, 1 Mo at 2.05–2.14 Å

Crystal structures of Li3Mo2P5O18 (±7 meV/atom)

1) P-1, 315.4 Å³ per formula unit, energy above the lowest 0 meV/atom; a = 6.515 Å, b = 9.476 Å, c = 10.326 Å, α = 97.3 °, β = 92.3 °, γ = 92.8 °
   Li: 4 O at 1.83–2.22 Å
   Mo: 6 O at 1.94–2.15 Å
   P: 4 O at 1.47–1.62 Å
   O: 1 to 2 P at 1.47–1.62 Å, 0 to 1 Mo at 1.94–2.15 Å, 0 to 2 Li at 1.83–2.22 Å

2) P-1, 317.6 Å³ per formula unit, energy above the lowest 1 meV/atom; a = 6.516 Å, b = 9.394 Å, c = 10.465 Å, α = 96.3 °, β = 92.9 °, γ = 92.3 °
   Li: 4 O at 1.86–2.24 Å
   Mo: 6 O at 1.92–2.15 Å
   P: 4 O at 1.48–1.62 Å
   O: 1 to 2 P at 1.48–1.62 Å, 0 to 2 Li at 1.86–2.24 Å, 0 to 1 Mo at 1.92–2.15 Å

Crystal structures of Mo2P3O13 (±3 kcal/mol)

a) P-1, 250.1 Å³ per formula unit, energy above the lowest 1.8 kcal/mol; a = 6.323 Å, b = 7.388 Å, c = 11.248 Å, α = 76.8 °, β = 86.4 °, γ = 78.0 °
   Mo: 6 O at 1.66–2.18 Å
   P: 4 O at 1.49–1.61 Å
   O: 0 to 1 Mo at 1.66–2.18 Å, 0 to 2 P at 1.49–1.61 Å
b) Cc, 269.7 Å³ per formula unit, energy above the lowest 4.7 kcal/mol; a = 10.647 Å, b = 14.455 Å, c = 8.703 Å, β = 126.3 °
   Mo: 6 O at 1.66–2.19 Å
   P: 4 O at 1.48–1.61 Å
   O: 0 to 2 P at 1.48–1.61 Å, 0 to 1 Mo at 1.66–2.19 Å
c) P2_1/c, 273.7 Å³ per formula unit, energy above the lowest 1.3 kcal/mol; a = 9.693 Å, b = 18.595 Å, c = 6.323 Å, β = 106.1 °
   Mo: 6 O at 1.65–2.21 Å
   P: 4 O at 1.48–1.61 Å
   O: 0 to 2 P at 1.48–1.61 Å, 0 to 1 Mo at 1.65–2.21 Å
d) P-1, 268.3 Å³ per formula unit, energy above the lowest 4.6 kcal/mol; a = 8.740 Å, b = 8.819 Å, c = 8.909 Å, α = 111.1 °, β = 105.6 °, γ = 110.2 °
   Mo: 6 O at 1.66–2.21 Å
   P: 4 O at 1.47–1.60 Å
   O: 0 to 2 P at 1.47–1.60 Å, 0 to 1 Mo at 1.66–2.21 Å
e) P2_1/c, 239.5 Å³ per formula unit, energy above the lowest 0.0 kcal/mol; a = 6.344 Å, b = 22.186 Å, c = 8.472 Å, β = 126.6 °
   Mo: 6 O at 1.66–2.16 Å
   P: 4 O at 1.49–1.62 Å
   O: 0 to 2 P at 1.49–1.62 Å, 0 to 1 Mo at 1.66–2.16 Å